Overview of architecture
- Caddy (Reverse Proxy)
-- simulation data --
Relaxed crystal structures (calculated, ±0.05 eV per atom)

### K4In9Si14
Space group Ama2 (No. 40), 108 atoms in the conventional cell
Cell: a = 10.802 Å, b = 15.661 Å, c = 15.632 Å
K ×4; neighbours 11 Si at 3.55–3.89 Å, 9 In at 3.86–4.16 Å
K ×4; neighbours 10 Si at 3.53–3.86 Å, 10 In at 3.85–4.25 Å
K ×4; neighbours 11 Si at 3.51–3.91 Å, 9 In at 3.90–4.12 Å
K ×4; neighbours 8 In at 3.34–3.37 Å, 12 Si at 3.57–3.88 Å
In ×8; neighbours 3 Si at 2.62–2.65 Å, 1 In at 2.84 Å, 4 K at 3.34–4.18 Å
In ×8; neighbours 3 Si at 2.62–2.63 Å, 1 In at 2.76 Å, 4 K at 3.37–4.20 Å
In ×8; neighbours 3 Si at 2.62–2.63 Å, 1 In at 2.80 Å, 4 K at 3.36–4.25 Å
In ×8; neighbours 3 Si at 2.61–2.66 Å, 1 In at 2.80 Å, 4 K at 3.34–4.15 Å
In ×4; neighbours 4 Si at 2.63 Å, 4 K at 3.85–3.90 Å
Si ×8; neighbours 2 Si at 2.39–2.42 Å, 2 In at 2.65 Å, 3 K at 3.58–3.81 Å
Si ×8; neighbours 1 Si at 2.36 Å, 3 In at 2.62–2.64 Å, 3 K at 3.51–3.57 Å
Si ×4; neighbours 1 Si at 2.38 Å, 3 In at 2.63 Å, 3 K at 3.55–3.67 Å
Si ×8; neighbours 2 Si at 2.38–2.40 Å, 2 In at 2.63 Å, 3 K at 3.56–3.88 Å
Si ×8; neighbours 2 Si at 2.36–2.43 Å, 2 In at 2.63 Å, 3 K at 3.55–3.70 Å
Si ×4; neighbours 2 Si at 2.36–2.42 Å, 2 In at 2.62 Å, 3 K at 3.56–3.81 Å
Si ×4; neighbours 2 Si at 2.38–2.44 Å, 2 In at 2.63 Å, 3 K at 3.59–3.82 Å
Si ×4; neighbours 1 Si at 2.36 Å, 3 In at 2.61 Å, 3 K at 3.53–3.65 Å
Si ×4; neighbours 4 Si at 2.40 Å, 4 K at 3.89–3.91 Å
Si ×4; neighbours 4 Si at 2.42 Å, 4 K at 3.86–3.89 Å
Volume 661.1 Å³ per formula unit, formation energy 2.50 eV per formula unit

---

### Nb2MoRe
Space group Immm (No. 71), 8 atoms in the conventional cell
Cell: a = 3.189 Å, b = 4.533 Å, c = 8.984 Å
Nb ×4; neighbours 4 Re at 2.75–3.19 Å, 4 Mo at 2.76–3.19 Å, 6 Nb at 2.77–3.19 Å
Re ×2; neighbours 8 Nb at 2.75–3.19 Å, 4 Mo at 2.77 Å, 2 Re at 3.19 Å
Mo ×2; neighbours 8 Nb at 2.76–3.19 Å, 4 Re at 2.77 Å, 2 Mo at 3.19 Å
Volume 64.9 Å³ per formula unit, formation energy -0.64 eV per formula unit
-- end --
- Django Application (Backend/API)
- Postgres (Database)
- Django Admin Container
- PgAdmin
Caddy (Reverse Proxy)
The entry point for the ShoppingListApp, from a browser perspective, is the Caddy container. This container is based on the Caddy image and handles the majority of static file serving, along with forwarding requests to appropriate services based on URL paths.
Static Files
Caddy serves static assets, such as CSS and JS files, which include:
- Static files used by Django templates.
- Static files generated by the React dashboard.
- Any other required static files.
Reverse Proxy Setup
Caddy is also responsible for routing requests to different services within the architecture. Below is an example of the Caddyfile used in this setup:
:80 {
# Proxy requests to the Django app
handle_path /* {
reverse_proxy shopping-django-app:80
# Proxy API requests from the React app to the Django app
handle_path /apis/shopping/* {
-- numbers from a calculation --
/*
Relaxed crystal structures (computed, ±0.03 eV per atom)

Pb4FeAs2Cl4O8
Space group P1 (No. 1), 19 atoms in the conventional cell
Cell: a = 6.275 Å, b = 7.979 Å, c = 8.745 Å, α = 100.39 °, β = 99.11 °, γ = 92.55 °
Fe ×1 at 0.4722 0.0069 0.9821; neighbours 4 O at 1.94–2.31 Å, 2 Cl at 2.65–2.68 Å
As ×1 at 0.2576 0.2441 0.7021; neighbours 2 O at 1.67–1.74 Å, 1 Cl at 2.51 Å
As ×1 at 0.7261 0.7626 0.2755; neighbours 2 O at 1.71–1.74 Å, 1 Cl at 2.33 Å
Pb ×1 at 0.2803 0.4415 0.1109; neighbours 3 O at 2.15–2.39 Å, 3 Cl at 3.23–3.43 Å
Pb ×1 at 0.6917 0.5625 0.8740; neighbours 3 O at 2.19–2.36 Å, 3 Cl at 3.19–3.34 Å
Pb ×1 at 0.2886 0.0404 0.2972; neighbours 2 O at 2.13–2.22 Å, 2 Cl at 2.96–2.98 Å
Pb ×1 at 0.8487 0.9437 0.7546; neighbours 2 O at 2.17–2.82 Å, 4 Cl at 2.65–3.35 Å
Cl ×1 at 0.5159 0.6916 0.4553; neighbours 1 As at 2.33 Å, 2 Pb at 3.35–3.38 Å
Cl ×1 at 0.5913 0.2268 0.5760; neighbours 1 As at 2.51 Å, 3 Pb at 2.96–3.34 Å
Cl ×1 at 0.1240 0.8091 0.9898; neighbours 1 Fe at 2.65 Å, 4 Pb at 2.86–3.43 Å
Cl ×1 at 0.8335 0.2030 0.9891; neighbours 3 Pb at 2.65–3.32 Å, 1 Fe at 2.68 Å
O ×1 at 0.9971 0.4773 0.4370; neighbours 1 O at 1.21 Å
O ×1 at 0.0434 0.5724 0.5639; neighbours 1 O at 1.21 Å
O ×1 at 0.3514 0.4158 0.8543; neighbours 1 As at 1.74 Å, 2 Pb at 2.33–2.36 Å
O ×1 at 0.6269 0.5879 0.1271; neighbours 1 As at 1.74 Å, 2 Pb at 2.29–2.39 Å
O ×1 at 0.2819 0.0731 0.7875; neighbours 1 As at 1.67 Å, 1 Fe at 2.08 Å, 1 Pb at 2.82 Å
O ×1 at 0.5789 0.9243 0.2210; neighbours 1 As at 1.71 Å, 1 Pb at 2.22 Å, 1 Fe at 2.31 Å
O ×1 at 0.3801 0.1922 0.1378; neighbours 1 Fe at 1.99 Å, 2 Pb at 2.13–2.15 Å
O ×1 at 0.6105 0.8247 0.8648; neighbours 1 Fe at 1.94 Å, 2 Pb at 2.17–2.19 Å
Volume 424.0 Å³ per formula unit, formation energy -19.85 eV per formula unit

K2CoS2
Space group Ibam (No. 72), 20 atoms in the conventional cell
Cell: a = 6.660 Å, b = 12.514 Å, c = 6.090 Å
K ×8 at 0.8378 0.6471 0.0000; neighbours 6 S at 3.15–3.54 Å
Co ×4 at 0.5000 0.5000 0.7500; neighbours 4 S at 2.34 Å
S ×8 at 0.3135 0.6015 0.0000; neighbours 2 Co at 2.34 Å, 6 K at 3.15–3.54 Å
Volume 126.9 Å³ per formula unit, formation energy -5.21 eV per formula unit

MgFe6O10F2
Space group Pm (No. 6), 19 atoms in the conventional cell
Cell: a = 4.986 Å, b = 2.925 Å, c = 13.717 Å, β = 98.92 °
Mg ×1 at 0.3790 0.5000 0.3026; neighbours 2 F at 1.83 Å, 4 O at 2.00–2.30 Å
Fe ×1 at 0.0834 0.5000 0.9936; neighbours 6 O at 1.90–2.13 Å
Fe ×1 at 0.8712 0.5000 0.3815; neighbours 4 O at 1.80–1.91 Å
Fe ×1 at 0.9908 0.5000 0.6637; neighbours 4 O at 1.91–2.04 Å, 2 F at 2.03 Å
Fe ×1 at 0.6507 0.0000 0.1368; neighbours 5 O at 1.89–2.07 Å
Fe ×1 at 0.4271 0.0000 0.5243; neighbours 6 O at 1.89–2.16 Å
Fe ×1 at 0.5014 0.0000 0.8398; neighbours 5 O at 1.89–2.00 Å, 1 F at 2.30 Å
O ×1 at 0.1371 0.0000 0.5993; neighbours 3 Fe at 1.90 Å
O ×1 at 0.2083 0.0000 0.9244; neighbours 3 Fe at 1.90–2.00 Å
O ×1 at 0.4277 0.5000 0.0841; neighbours 3 Fe at 1.91–1.96 Å
O ×1 at 0.3320 0.5000 0.7677; neighbours 3 Fe at 1.89–2.04 Å
O ×1 at 0.2278 0.5000 0.4294; neighbours 3 Fe at 1.80–2.10 Å, 1 Mg at 2.00 Å
O ×1 at 0.7306 0.5000 0.2439; neighbours 3 Fe at 1.91–2.07 Å, 1 Mg at 2.04 Å
O ×1 at 0.6429 0.5000 0.5772; neighbours 3 Fe at 1.89–1.94 Å
O ×1 at 0.7001 0.5000 0.9005; neighbours 3 Fe at 1.89–2.13 Å
O ×1 at 0.9315 0.0000 0.0592; neighbours 3 Fe at 1.89–1.93 Å
O ×1 at 0.6521 0.0000 0.4018; neighbours 3 Fe at 1.87–2.16 Å, 2 Mg at 2.30 Å
F ×1 at 0.2023 0.0000 0.2440; neighbours 2 Mg at 1.83 Å
*/
reverse_proxy shopping-django-app:80
# Serve static files required by the Django app
handle_path /static/* {
root * /var/www/html/static/
# Serve static files for the React dashboard
handle_path /shopping/dashboard/* {
root * /var/www/html/site/
# Proxy requests to PgAdmin
handle_path /pgadmin* {
rewrite * /pgadmin{uri}
reverse_proxy shopping-pgadmin:80
In summary, Caddy handles:
- Proxying requests to the Django app (including API requests from the React dashboard).
- Serving static files.
- Proxying requests to the PgAdmin interface.
Django Application (Backend/API)
The Django application serves as the backend for the ShoppingListApp. It provides two main functions:
Serving application content: Using Django templates, the application dynamically renders and delivers web pages.
Providing a REST API: The app exposes an API that allows users to interact programmatically with their shopping lists, enabling the development of external tools such as CLIs or additional web apps.
We’ll explore the application’s functionality in more detail in a later section.
Postgres (Database)
The Postgres database is the heart of data storage for the ShoppingListApp. It stores all shopping lists, users, items, and related data, ensuring that all information is safe and available for retrieval by the Django app.
Django Admin Container
The Django Admin Container provides a convenient interface for running management commands (manage.py
) directly from within the app’s environment. This is especially useful for tasks such as:
- Creating superusers: When setting up the application for the first time, admins can create superusers without needing to connect to the database manually.
This container helps avoid the need to use external tools or database clients to perform basic administrative functions.
PgAdmin is bundled with the app as a web-based database management tool for Postgres. While it’s not necessary for daily operations (as most management tasks can be handled via the app), PgAdmin can be useful for advanced database management and querying in rare situations.